[Data]
=====
MgTiW2O8 polymorphs (computed, ±1.9 kcal/mol)

a) P1, 146.4 Å³ per formula unit, energy above the lowest 8.6 kcal/mol; a = 5.006 Å, b = 5.144 Å, c = 6.144 Å, α = 74.8 °, β = 89.8 °, γ = 74.1 °
   Mg: 4 O at 1.92–2.02 Å
   Ti: 6 O at 1.90–2.15 Å, 1 W at 2.68 Å
   W: 6 O at 1.74–2.32 Å, 0 to 1 Ti at 2.68 Å
   O: 1 to 2 W at 1.74–2.32 Å, 0 to 1 Mg at 1.92–2.02 Å, 0 to 1 Ti at 1.90–2.15 Å

b) P1, 144.5 Å³ per formula unit, energy above the lowest 0.0 kcal/mol; a = 4.941 Å, b = 5.126 Å, c = 5.992 Å, α = 104.7 °, β = 91.6 °, γ = 99.1 °
   Mg: 4 O at 1.95–1.98 Å
   Ti: 6 O at 1.82–2.08 Å
   W: 6 O at 1.74–2.20 Å, 1 W at 2.64 Å
   O: 1 to 2 W at 1.74–2.20 Å, 0 to 1 Mg at 1.95–1.98 Å, 0 to 1 Ti at 1.82–2.08 Å

---

MgTl3 polymorphs (±7 meV/atom)

a) P6_3/mmc, 103.1 Å³ per formula unit, relative energy 7 meV/atom
   Mg: 12 Tl at 3.29–3.33 Å
   Tl: 8 Tl at 3.26–3.35 Å, 4 Mg at 3.29–3.33 Å

b) Fm-3m, 104.0 Å³ per formula unit, relative energy 30 meV/atom
   Mg: 8 Tl at 3.23 Å
   Tl: 4 Tl at 3.23 Å, 4 Mg at 3.23 Å
   Tl: 8 Tl at 3.23 Å

c) I4/mmm, 102.3 Å³ per formula unit, relative energy 0 meV/atom
   Mg: 12 Tl at 3.26–3.33 Å
   Tl: 4 Mg at 3.26 Å, 8 Tl at 3.33 Å
   Tl: 8 Tl at 3.26–3.33 Å, 4 Mg at 3.33 Å

---

MgTm5 polymorphs (±4 kJ/mol)

1) Amm2, 172.5 Å³ per formula unit, relative energy 0.0 kJ/mol; a = 5.527 Å, b = 3.499 Å, c = 17.843 Å
   Tm (0.000, 0.500, 0.500): 12 Tm at 3.41–3.50 Å
   Tm (0.000, 0.000, 0.330): 4 Mg at 3.40 Å, 10 Tm at 3.41–4.74 Å
   Tm (0.000, 0.500, 0.166): 10 Tm at 3.40–3.50 Å, 2 Mg at 3.41 Å
   Tm (0.500, 0.000, 0.445): 10 Tm at 3.41–3.50 Å, 2 Mg at 3.46 Å
   Tm (0.500, 0.000, 0.114): 12 Tm at 3.40–4.74 Å, 2 Mg at 3.40 Å
   Mg (0.500, 0.500, 0.278): 10 Tm at 3.40–3.46 Å, 2 Mg at 3.50 Å

2) R32, 171.7 Å³ per formula unit, relative energy 6.1 kJ/mol; a = 5.983 Å, c = 16.613 Å
   Tm (0.000, 0.662, 0.000): 2 Mg at 3.40 Å, 10 Tm at 3.41–3.50 Å
   Tm (0.333, 0.667, 0.833): 9 Tm at 3.41–3.45 Å, 3 Mg at 3.45 Å
   Mg (0.667, 0.333, 0.833): 12 Tm at 3.40–3.45 Å

* * *

Lu2TiO5 polymorphs (computed, ±1.2 kcal/mol)

A) P1, 98.0 Å³ per formula unit, relative energy 14.4 kcal/mol; a = 7.088 Å, b = 7.263 Å, c = 17.444 Å, α = 88.5 °, β = 89.6 °, γ = 60.9 °
   Lu: 6 to 8 O at 2.06–3.10 Å
   Ti: 5 to 6 O at 1.76–2.41 Å
   O: 0 to 2 Ti at 1.76–2.41 Å, 1 to 4 Lu at 2.06–3.10 Å

B) Cmcm, 110.4 Å³ per formula unit, relative energy 14.1 kcal/mol; a = 4.001 Å, b = 10.736 Å, c = 10.277 Å
   Lu: 6 O at 2.13–2.32 Å
   Ti: 6 O at 1.85–2.08 Å
   O: 1 to 2 Ti at 1.85–2.08 Å, 2 to 3 Lu at 2.13–2.32 Å

C) Pnma, 101.5 Å³ per formula unit, relative energy 0.0 kcal/mol; a = 10.127 Å, b = 3.611 Å, c = 11.108 Å
   Lu: 7 O at 2.23–2.32 Å
   Ti: 5 O at 1.77–1.93 Å
   O: 2 to 4 Lu at 2.23–2.32 Å, 0 to 2 Ti at 1.77–1.93 Å

---

Lu2W3O12 polymorphs (±7 meV/atom)

1) C2/c, 218.1 Å³ per formula unit, energy above the lowest 0 meV/atom; a = 7.481 Å, b = 11.113 Å, c = 11.110 Å, β = 109.1 °
   Lu: 8 O at 2.26–2.38 Å
   W: 5 to 6 O at 1.74–2.78 Å
   O: 1 to 2 W at 1.74–2.78 Å, 1 to 2 Lu at 2.26–2.38 Å
2) Pbcn, 340.2 Å³ per formula unit, energy above the lowest 31 meV/atom; a = 13.760 Å, b = 9.897 Å, c = 9.992 Å
   Lu: 6 O at 2.18–2.21 Å
   W: 4 O at 1.77 Å
   O: 1 W at 1.77 Å, 1 Lu at 2.18–2.21 Å

---

Lu3AlO6 polymorphs (±1.5 kcal/mol)

A) Cmc2_1, 122.2 Å³ per formula unit, energy above the lowest 0.0 kcal/mol
   Lu: 7 O at 2.14–2.51 Å
   Lu: 7 O at 2.20–2.37 Å
   Al: 4 O at 1.76–1.78 Å
   O: 4 Lu at 2.14–2.24 Å
   O: 1 Al at 1.77 Å, 3 Lu at 2.21–2.36 Å
=====

[Task]
Give each line above that contains "Pbcn".

[Answer]
2) Pbcn, 340.2 Å³ per formula unit, energy above the lowest 31 meV/atom; a = 13.760 Å, b = 9.897 Å, c = 9.992 Å